Tuesday, September 06, 2011


This year we were having trouble trying to decide where to go for our vacation. We hemmed and hawed over a bunch of fun destinations, but we finally decided on a repeat trip and visit the second D23 Expo. We had such a swell time at the first expo in 2009, our choice was an easy one. The “first lady” and yours truly jumped on a jet plane and zoomed out to Anaheim.

We had three days at D23, which we eventually nicknamed Disneyline because of the super long lines for everything. Long lines for the panels, the stores, the booths, the displays and even for cupcakes!

Yes, we really waited in line for a cupcake and it was yummy! Worth the wait!

We attended the Legends ceremony where a deserving group of folks were added to Disney’s version of a hall of fame. One highlight was seeing the much deserved entry for Guy Williams, the amazing actor who is best known in the title role for Disney’s Zorro and as Professor John Robinson in the cult TV show Lost in Space. With Guy’s Zorro sword in hand, Guy Williams Jr. and family accepted for the late actor.

After the ceremony, we had the pleasure of briefly meeting Guy Williams Jr. It was a nice and unexpected opportunity to give a much deserving congrats.

Another highlight from the Legend ceremony was the honoring of Jim Henson. Both of us grew up watching the Muppets and Jim Henson has always been one of my heroes. It was a real treat watching his son Brian recreate Jim’s famous “I’ve Grown Accustomed to Your Face” bit.

You can view Brian’s performance here.

Hey check it out! We met Disney Legend Bob Gurr after the Legends ceremony!

It was an honor to meet the imagineer behind so many important Disneyland attractions. Such a super-nice guy!

The big draw for us and what sealed the deal to attend D23, was the chance to see Dick Van Dyke and the Vantastix perform.

The performance was, well...nothing short of Vantastic!!! It was worth the three hour wait in line! Watch the complete performance here.

We met television royalty! A big surprise was that funny lady Rose Marie was in the audience.

After the performance, the Dick Van Dyke Show alum started holding court for a small group of folks in the hall. We could have listened to her talk all night as she still can bring the funny!

The next day we visited the Carousel of Projects, an exhibit that shows off the latest developments for Disney’s parks and various resorts. Neat stuff inside for sure, but we thought it fell short compared to the display back in 2009. The best part was the nifty sign!

I'm excited to see they're going to build a replica of the old Carthay Circle Theatre, the theater where Snow White premiered. The photo below is a model they had on display inside the Carousel of Projects.

+++
# Crystal structures of CrGa2S4 (computed, ±5 kJ/mol)

a) C2/m, 141.7 Å³ per formula unit, energy above the lowest 0.0 kJ/mol; a = 6.414 Å, b = 3.630 Å, c = 12.204 Å, β = 94.1 °
   Cr (0.500, 0.500, 0.500): 6 S at 2.43–2.66 Å
   Ga (0.859, 0.500, 0.211): 4 S at 2.19–2.35 Å
   S (0.843, 0.500, 0.390): 1 Ga at 2.19 Å, 3 Cr at 2.43–2.66 Å
   S (0.821, 0.500, 0.871): 3 Ga at 2.34 Å
b) Fd-3m, 131.0 Å³ per formula unit, energy above the lowest 111.6 kJ/mol; a = 10.157 Å; origin choice 2
   Cr (0.125, 0.125, 0.125): 4 S at 2.36 Å
   Ga (0.000, 0.250, 0.750): 6 S at 2.45 Å
   S (0.241, 0.009, 0.509): 1 Cr at 2.36 Å, 3 Ga at 2.45 Å
+++
Back to the article.

The Expo could have easily been called PixarCon as the studio had a huge presence at D23. It was nice seeing all the Pixar love and it was exciting to learn more about the new projects.

We almost got run over by Mater! Whew, that was a close one!

Wreck-It Ralph looks like it might be a fun movie. I’m loving all the nostalgia related to classic arcade games nowadays and this movie looks to be a love letter to the arcades of my youth.

Not sure who the kid is here, but it looks like he’s enjoying the game. (Shh...don’t tell him the game was only a demo and wasn’t set up for people to play.) Click here to watch a video of the game.

This zebra was supposed to be part of the Jungle Cruise, but he never made it to the attraction. Nevertheless, he was sold for $6,000 at the auction.

Uncle Walt had a sweet ride back in the day! A couple of shots of his 1962 Cadillac Fleetwood limo.

My favorite thing of the expo was viewing the Disney Treasures. Last year we weren’t allowed to snap photos. This year we could snap away! The first shot and the first thing when you enter the Treasures room is this plush Engineer Mickey, who rode with Walt on the train during Disneyland’s opening day back 1955.

Next is a close-up of Annette’s Mousketeer Special Deputy badge.

Hero costumes from one of my favorite films, The Rocketeer.

I snapped a close-up of the jet pack and I’m now using it as my new desktop wallpaper. Click on the photo below and give it the old right-click if you want to use it for wallpaper.

Tron got its own special room complete with ambient lighting and sound effects.

'''
Polymorphs of CoVP2O8 (calculated, machine-learned potential, ±7 meV/atom)

a) P2_1/m, 133.6 Å³ per formula unit, energy above the lowest 15 meV/atom; a = 4.775 Å, b = 5.779 Å, c = 9.687 Å, β = 91.5 °
   V: 6 O at 1.78–2.05 Å
   Co: 6 O at 1.96–2.19 Å
   P: 4 O at 1.48–1.58 Å
   O: 1 P at 1.48–1.58 Å, 0 to 1 V at 1.78–2.05 Å, 0 to 1 Co at 1.96–2.19 Å

b) R3, 140.0 Å³ per formula unit, energy above the lowest 0 meV/atom; a = 8.480 Å, c = 20.238 Å
   V: 6 O at 1.83–2.02 Å
   Co: 6 O at 1.97–2.16 Å
   P: 4 O at 1.48–1.55 Å
   O: 1 P at 1.48–1.55 Å, 0 to 1 V at 1.83–2.02 Å, 0 to 2 Co at 1.97–2.16 Å

---

Polymorphs of MgCo2V4O12 (±3 kcal/mol)

a) C2, 234.2 Å³ per formula unit, energy above the lowest 0.0 kcal/mol
   Mg: 4 O at 1.99 Å
   V: 4 to 5 O at 1.63–2.09 Å
   Co: 6 O at 2.05–2.16 Å
   O: 1 to 2 V at 1.63–2.09 Å, 0 to 2 Co at 2.05–2.16 Å, 0 to 1 Mg at 1.99 Å
b) C2, 223.7 Å³ per formula unit, energy above the lowest 4.5 kcal/mol
   Mg: 6 O at 2.07–2.11 Å
   V: 4 O at 1.63–1.91 Å
   Co: 6 O at 2.02–2.17 Å
   O: 1 to 2 V at 1.63–1.91 Å, 0 to 2 Co at 2.02–2.17 Å, 0 to 1 Mg at 2.07–2.11 Å

---

Polymorphs of CoV3O8 (±8 kJ/mol)

a) P1, 137.7 Å³ per formula unit, relative energy 48.6 kJ/mol; a = 3.757 Å, b = 6.304 Å, c = 6.346 Å, α = 105.5 °, β = 90.2 °, γ = 107.3 °
   V: 6 O at 1.61–2.29 Å
   Co: 6 O at 1.95–2.23 Å
   O: 1 to 3 V at 1.61–2.29 Å, 0 to 2 Co at 1.95–2.23 Å
b) P2_1, 137.7 Å³ per formula unit, relative energy 112.9 kJ/mol; a = 8.143 Å, b = 8.304 Å, c = 8.146 Å, β = 90.5 °
   V: 6 O at 1.64–2.18 Å, 0 to 2 V at 2.79–2.83 Å
   Co: 4 O at 1.91–1.95 Å
   O: 2 to 3 V at 1.64–2.18 Å, 0 to 1 Co at 1.91–1.95 Å
c) Iba2, 147.1 Å³ per formula unit, relative energy 0.0 kJ/mol; a = 9.835 Å, b = 14.255 Å, c = 8.396 Å
   V: 4 to 6 O at 1.63–2.19 Å
   Co: 6 O at 2.01–2.17 Å
   O: 1 to 3 V at 1.63–2.19 Å, 0 to 1 Co at 2.01–2.17 Å
d) C2, 205.4 Å³ per formula unit, relative energy 151.8 kJ/mol; a = 7.665 Å, b = 7.642 Å, c = 7.012 Å, β = 90.6 °
   V: 4 O at 1.66–1.79 Å
   Co: 4 O at 1.93 Å
   O: 1 to 2 V at 1.66–1.79 Å, 0 to 1 Co at 1.93 Å

---

Polymorphs of Mg6CoVO8 (±7 meV/atom)

A) P4/mmm, 149.1 Å³ per formula unit, energy above the lowest 0 meV/atom; a = 4.204 Å, c = 8.437 Å
   Mg: 6 O at 2.07–2.12 Å
   V: 6 O at 2.10–2.13 Å
   Co: 6 O at 2.10–2.14 Å
   O: 2 to 6 Mg at 2.07–2.12 Å, 0 to 2 Co at 2.10–2.14 Å, 0 to 2 V at 2.10–2.13 Å

B) P4/mmm, 149.6 Å³ per formula unit, energy above the lowest 4 meV/atom; a = 4.212 Å, c = 8.430 Å
   Mg: 6 O at 2.09–2.12 Å
   V: 6 O at 2.11 Å
   Co: 6 O at 2.10 Å
   O: 0 to 2 Co at 2.10 Å, 4 to 6 Mg at 2.09–2.12 Å, 0 to 2 V at 2.11 Å
'''

This mayor program was geeking out standing in the room and didn’t want to leave. Basically, the “first lady” had to drag me out.

It was nice to see some Who Framed Roger Rabbit props!

The Acme Disappearing & Re-Appearing Ink was my favorite!

Z is for Zorro! The Zorro collection of costumes and memorabilia was also a treat to see.

Since we’ve been back we’ve been on a Zorro kick watching the old TV show.

A special exhibit of props from the latest Pirates of Caribbean movie were on display on the Expo floor. Here’s the Black Pearl stuck in a bottle.

Wow, a booth filled with animatronics. Oh wait, these are TropiTronics!

There was a lot of cool stuff to buy and we did our share and bought a few souvenirs to take home. One item I wished I could have purchased was this replica of the Bulldog Cafe Set Director’s Model. It was left over from the 20th Anniversary Rocketeer event at the El Capitan.

That’s it for my D23 report, but that’s not all from our vacation. I have two more parts to share! A Disneyland/California Adventure post followed by a Tron post! Also, I’ll try to upload more D23 photos over on flickr.

1 comment:

  1. Paul Duca6:40 PM

    That was one lucky Special Deputy Badge!

    Acme...for over 50 years the leader in creative mayhem!
